# Input
/*
Crystal structure (calculated, machine-learned potential, ±0.03 eV/atom)

Cu3As4O6F6
Space group I23 (No. 197), 38 atoms in the conventional cell
Cell: a = 7.971 Å
Cu ×6 at 0.0000 0.0000 0.5000
As ×8 at 0.6460 0.6460 0.6460
O ×12 at 0.0000 0.0000 0.2377
F ×12 at 0.5000 0.7665 0.0000
Volume 253.2 Å³ per formula unit, formation energy -1.582 eV/atom

* * *

Crystal structure (computed, from a machine-learned potential, ±0.03 eV per atom)

YMnCrO5
Space group P2_1/c (No. 14), 32 atoms in the conventional cell
Cell: a = 5.693 Å, b = 8.473 Å, c = 7.230 Å, β = 90.90 °
Y ×4 at 0.4954 0.3275 0.3624; neighbours 8 O at 2.29–2.48 Å
Mn ×4 at 0.0038 0.1497 0.0886; neighbours 5 O at 1.89–2.01 Å
Cr ×4 at 0.7550 0.4962 0.0072; neighbours 6 O at 1.80–1.97 Å
O ×4 at 0.0077 0.0733 0.3514; neighbours 2 Cr at 1.80–1.93 Å, 1 Mn at 2.01 Å
O ×4 at 0.5063 0.0538 0.3342; neighbours 2 Cr at 1.92–1.95 Å, 2 Y at 2.33–2.39 Å
O ×4 at 0.7730 0.0011 0.0004; neighbours 2 Mn at 1.92 Å, 2 Y at 2.35 Å
O ×4 at 0.7456 0.2937 0.1079; neighbours 1 Cr at 1.86 Å, 1 Mn at 1.92 Å, 2 Y at 2.36–2.48 Å
O ×4 at 0.7401 0.7080 0.8946; neighbours 1 Mn at 1.89 Å, 1 Cr at 1.97 Å, 2 Y at 2.29–2.45 Å
Volume 87.2 Å³ per formula unit, formation energy −21.71 eV per formula unit

* * *

Crystal structures (computed, from a machine-learned potential, ±0.7 kcal/mol per atom)

LiV2Si2O8
Space group P222_1 (No. 17), 26 atoms in the conventional cell
Cell: a = 5.626 Å, b = 5.715 Å, c = 7.827 Å
Li ×2 at 0.0000 0.3284 0.7500; neighbours 6 O at 1.86–2.40 Å
V ×2 at 0.7822 0.0000 0.0000; neighbours 6 O at 1.83–2.05 Å
V ×2 at 0.5000 0.2828 0.7500; neighbours 6 O at 1.93–2.12 Å
Si ×4 at 0.7396 0.2359 0.3767; neighbours 4 O at 1.59–1.68 Å
O ×4 at 0.7394 0.0035 0.2458; neighbours 1 Si at 1.68 Å, 2 V at 1.94–2.12 Å, 1 Li at 2.40 Å
O ×4 at 0.5039 0.2221 0.5033; neighbours 1 Si at 1.66 Å, 2 V at 1.96–2.05 Å
O ×4 at 0.9858 0.2238 0.4909; neighbours 1 Si at 1.65 Å, 1 V at 1.83 Å, 1 Li at 2.12 Å
O ×4 at 0.7373 0.4768 0.2743; neighbours 1 Si at 1.59 Å, 1 Li at 1.86 Å, 1 V at 1.93 Å
Volume 125.8 Å³ per formula unit, formation energy -820 kcal/mol

LiVSi6O14
Space group P1 (No. 1), 88 atoms in the conventional cell
Cell: a = 7.321 Å, b = 12.185 Å, c = 12.437 Å, α = 99.88 °, β = 102.86 °, γ = 102.89 °
Li: neighbours 4 to 5 O at 1.94–2.45 Å
V: neighbours 5 to 6 O at 1.90–2.43 Å
Si: neighbours 4 O at 1.57–1.67 Å
O: neighbours 1 to 2 Si at 1.57–1.67 Å, 0 to 1 Li at 1.94–2.45 Å, 0 to 2 V at 1.90–2.43 Å
Volume 256.4 Å³ per formula unit, formation energy -1527 kcal/mol

Li2VSi6O15
Space group Cmce (No. 64), 192 atoms in the conventional cell
Cell: a = 14.094 Å, b = 16.642 Å, c = 9.844 Å
Li ×8 at 0.7500 0.7692 0.7500; neighbours 2 O at 1.94 Å
Li ×8 at 0.7419 0.0000 0.5000; neighbours 4 O at 1.93–2.00 Å
V ×8 at 0.7500 0.9072 0.2500; neighbours 6 O at 1.87–1.94 Å
Si ×16 at 0.8920 0.6282 0.0098; neighbours 4 O at 1.60–1.63 Å
Si ×16 at 0.8917 0.6866 0.5461; neighbours 4 O at 1.60–1.62 Å
Si ×16 at 0.6129 0.9327 0.6950; neighbours 4 O at 1.59–1.63 Å
O ×16 at 0.8222 0.6806 0.6744; neighbours 1 Si at 1.60 Å, 1 V at 1.93 Å, 1 Li at 1.94 Å
O ×8 at 0.0000 0.5552 0.3053; neighbours 2 Si at 1.60 Å
O ×8 at 0.0000 0.5980 0.9943; neighbours 2 Si at 1.61 Å
O ×16 at 0.6439 0.8687 0.5786; neighbours 2 Si at 1.61 Å
O ×16 at 0.6449 0.8891 0.8360; neighbours 2 Si at 1.63 Å
O ×16 at 0.8855 0.7233 0.9847; neighbours 2 Si at 1.60–1.62 Å
O ×8 at 0.0000 0.6661 0.5861; neighbours 2 Si at 1.61 Å
*/

# To do
One line above contains "16.642 Å,". Quote it in full.

# Result
Cell: a = 14.094 Å, b = 16.642 Å, c = 9.844 Å